Int. J. Devl Neuroscience 19 (2001) 685– 686
Abstracts Plenary Lectures PL2 PL1 Gene Regulation and Neural Development: ATF’s and Beyond L.A. GREENE 1, B. TO8 RO8 CSIK 1, C.L. MENDELSOHN 1, D. STAINDLER 2, V. KUKEKOV 2, T.N. IGNATOVA 2 and J.M. ANGELASTRO 1, 1Department of Pathology, Columbia Uni6ersity College of Physicians and Surgeons, New York, NY and 2Department of Neurobiology, Uni6ersity of Florida, Gaines6ille, FL A variety of studies have established that the mechanism of trophic-factor stimulated neuronal differentiation includes and requires specific changes in gene expression. To better understand the nature of these changes, we have used serial analysis of gene expression (SAGE) technology to obtain a comprehensive view of gene expression associated with responses to Nerve Growth Factor (NGF). Experiments were carried out with the NGF-responsive PC12 line of rat pheochromocytoma cells. Over 22,000 unique transcripts have been detected and quantified. Of these, approximately 4% undergo changes in expression by six-fold or more in response to long-term (9 days) NGF exposure. Additional genes were found that undergo significant regulation of expression at 1 h of NGF treatment. Categorization of the regulated transcripts that encode proteins of known function provides an over-view of how NGF promotes neuronal differentiation. In addition, functional studies have commenced on regulated genes encoding proteins whose roles in neuronal differentiation are less clear. One example of these includes the transcription factor ATF5, which undergoes 26-fold down-regulation in response to long-term NGF treatment. Functional and developmental studies of this factor reveal that it may play a crucial role in the transition between dividing precursor cells and post-mitotic neurons. A second example is the transcription factor MAFK which responds to NGF as an immediate early gene and which functional studies indicate plays a significant role in neuritogenesis.
[simulation data, not part of this text]
/*
Isomers, calculated (gas phase, 298.15 K, ±0.2 kcal/mol)

**C9H11ClN2OS**

isomer: enthalpy above the lowest of these (kcal/mol)
CCO[C@@H]1C[C@]1(Cl)Sc1cnccn1: 0.6
CCO[C@@H]1C[C@@]1(Cl)Sc1cnccn1: 0.0

**C10H17NO2S2**

CC(=O)[C@@H]1CSC[C@@H]2[C@H]1CSC[C@@H]2NO: 4.3
CC(=O)[C@@H]1CSC[C@@H]2[C@@H]1CSC[C@H]2NO: 3.2
CC(=O)[C@@H]1CSC[C@@H]2[C@@H]1CSC[C@@H]2NO: 3.1
CC(=O)[C@@H]1CSC[C@@H]2[C@H]1CSC[C@H]2NO: 0.0

**C18H16N2O2S**

CNc1ccc(/C=N/OCC(=O)c2ccc3ccccc3c2)s1: 2.7
CNc1ccc(/C=N\OCC(=O)c2ccc3ccccc3c2)s1: 0.0

**C6H11BrO**

CO[C@@H]1CC[C@H](Br)C1: 0.9
CO[C@@H]1CC[C@@H](Br)C1: 0.0

**C10H13NOS**

C=C(CO/C=C/CN)c1cccs1: 0.5
C=C(CO/C=C\CN)c1cccs1: 0.0

**C12H22FNO**

C[C@@H]1C[C@H](CN)[C@@]2(F)CCOCC[C@H]2C1: 2.0
C[C@@H]1C[C@@H](CN)[C@]2(F)CCOCC[C@@H]2C1: 1.9
C[C@@H]1C[C@@H](CN)[C@@]2(F)CCOCC[C@@H]2C1: 0.3
C[C@@H]1C[C@@H](CN)[C@@]2(F)CCOCC[C@H]2C1: 0.0

**C5H13N2O3PS**

CP(C)[C@@H](N)[C@]1(S(N)(=O)=O)CO1: 0.6
CP(C)[C@@H](N)[C@@]1(S(N)(=O)=O)CO1: 0.0

**C11H15NS**

CN(C)C/C=C\c1cccc(S)c1: 1.9
CN(C)C/C=C/c1cccc(S)c1: 0.0
*/
PII: S 0 7 3 6 - 5 7 4 8 ( 0 1 ) 0 0 0 5 7 - 0
Linking Brain Development and Behaviour L.J. ROGERS, School of Biological Sciences, Uni6ersity of New England, Armidale, NSW 2351, Australia Associations between neural development and changes in behaviour can be more easily made in precocial than in altricial species because the former undergo a series of discrete phases of development that can be related and manipulated. The developing chick has proved to be a useful model for this reason. The added attribute of having differential specialization of the forebrain hemispheres has made the chick a model system for studies aimed at elucidating the interactions between genetic, hormonal and experiential influences on development. Experience-dependent development of the visual pathways of the chick begins prior to hatching. During the final stages of incubation, and under the influence of specific gene expression, the embryo is positioned within the egg so that it occludes its left eye but its right eye is exposed to light stimulation (unpatterned light passing through the shell). This lateralized stimulation leads to asymmetrical expression of c-fos in the Wulst region of the forebrain and to asymmetrical development of the thalamofugal visual projections. Hence light experience leads to a lateralized visual responses in chicks after hatching, shown as left– right eye differences in responding to food, conspecifics and predators. Incubation in the dark prevents the development of some of these asymmetries and not others, as will be discussed. Steroid hormones modulate the sensitivity of the developing neurons to light (e.g. raised levels of corticosterone in the embryo prevent the development of asymmetry). These hormonal effects and also sequential changes in hemispheric dominance during development will be discussed.
Abstracts/Int. J. De6l Neuroscience 19 (2001) 685–686
The Regulation of Neuronal Survival and Growth by Trk Receptors D. KAPLAN, Brain Tumor Research Centre, Montreal Neurological Institute, McGill Uni6ersity, Montreal, PQ, Canada H3A 2B4
The page is interrupted here by numbers from a calculation:
## Isomers, computed (isolated molecules, 298.15 K)

### C12H16O3 (±1 kJ/mol)

isomer: relative enthalpy (kJ/mol)
Cc1ccc([C@H](O)[C@H](O)C[C@H]2CO2)cc1: 0
Cc1ccc([C@H](O)[C@@H](O)C[C@@H]2CO2)cc1: 2
Cc1ccc([C@H](O)[C@@H](O)C[C@H]2CO2)cc1: 4
Cc1ccc([C@H](O)[C@H](O)C[C@@H]2CO2)cc1: 6

### C15H21N3 (±1.2 kJ/mol)

CC(C)(C)[C@H]1CCN[C@@H](C#Cc2cnccn2)C1: 0
CC(C)(C)[C@H]1CCN[C@H](C#Cc2cnccn2)C1: 24

### C9H13N3O3 (±3 kJ/mol)

CCOc1ccnnc1C(=O)[C@H](N)OC: 0
NC[C@](N)(O)Cc1ccc([N+](=O)[O-])cc1: 19
N#C[C@H]1CCC[C@@](C=O)([N+](=O)[O-])C[C@H]1N: 91

### C11H13NO (±1 kJ/mol)

C=C(C)C/C(O)=C/c1ccncc1: 0
C=C(C)C/C(O)=C\c1ccncc1: 9

### C7H5F3O2 (±2 kJ/mol)

Oc1cccc(C(F)(F)F)c1O: 0
CC(=O)c1cocc1C(F)(F)F: 77
FC(F)(F)c1ccc([C@H]2CO2)o1: 201
C#CCC(=O)CC(=O)C(F)(F)F: 227
C#CC(=O)CCC(=O)C(F)(F)F: 228

### C5H9NO6S (±2 kJ/mol)

CS(=O)(=O)COC(=O)NCC(=O)O: 0
COC(=O)CS(=O)(=O)NCC(=O)O: 26

### C11H15ClO (±2 kJ/mol)

Cc1ccc([C@H](Cl)CCCO)cc1: 0
OCCC[C@H](Cl)Cc1ccccc1: 5
COc1ccc(CC[C@H](C)Cl)cc1: 20
CC(C)(C)c1cccc(Cl)c1CO: 23

### C10H14O2 (±0.9 kJ/mol)

C=CCCOC(=O)/C=C/C1CC1: 0
C=CCCOC(=O)/C=C\C1CC1: 3
Neuronal Plasticity at Growth Cones and Synapses MU-MING POO, Department of Molecular and Cell Biology, Di6ision of Neurobiology, Uni6ersity of California, Berkeley, CA 94720, USA
Neurotrophins regulate the surviaval, axonal growth, and regeneration of neurons by interacting with their receptors, the Trk tyrosine kinases and the p75NTR. These two receptors can either collaborate or inhibit each others actions. The development and survival of neurons is thus based upon the functional interplay of the signals generated by Trk and p75NTR. Recent advances by our group and others have identified the signaling pathways used by these receptors in peripheral neurons, including Akt, MAPK, and p73-induced signaling via Trk, and JNK and p53 signaling via p75NTR. Survival signals mediated by Trk primarily use the PI-3 kinase/Akt signalling pathway, with the MEK/MAPK pathway playing a secondary role. These survival pathways function to suppress apoptotic signals induced by the p75NTR, including the JNK/p53/BAX pathway. However, to assure that too much neurotrophin signaling does not occur during development, Trk modulates its own pro-survival signals by binding to and activating the SHP-1 phosphotyrosine phosphatase Axonal growth regulated by the neurotrophins occurs primarily through MEK/MAPK and PI-3 kinase, while growth repellent or inhibitory signals mediated by semaphorins function by suppressing Trk-induced MEK/MAPK and PI-3 kinase activity at the growth cone. Mice in which MEK activity is suppressed only in neurons show markedly decreased sympathetic and sensory target innervation, with no alterations in neuronal survival. Other signals mediated by Rac1 regulate both target innervation and the regeneration of neurons.
The formation of intricate neural networks in the nervous system depends on the pathfinding of axonal growth cones to reach their correct target cells as well as activity-driven refinement of neuronal connections after initial synaptic contacts have been made. In this lecture, I will summarize our recent findings on the cellular mechanisms underlying the guidance of growth cones and refinement of developing synapses. On the mechanisms of growth and cone guidance, I will discuss our studies on the cytoplasmic events associated with the growth cone turning responses induced by gradients of extracellular guidance cues. I will address the critical role of cyclic nucleotides and calcium ions in determining the attractive and repulsive turning responses of the growth cone. I will also discuss how the growth cone may amplify the gradient signal provided by the guidance cue, and how the growth cone may readjust its sensitivity toward the guidance cue as it moves up the gradient. On the acti6ity-induced modifications of neural circuits, I will discuss our findings using developing Xenopus retinotectal system —how the temporal pattern of electrical activity may determine the nature of synaptic modification, how multiple converging synapses on the postsynaptic cell cooperate with or compete against one another in achieving the refinement of developing connections, and how visual experience may shape the development of receptive field properties of tectal neurons. Here, the pattern of postsynaptic elevation of calcium ions plays a critical role in setting the polarity (potentiation or depression) of synaptic modification. These studies of growth cone guidance and synaptic modifications illustrate a common theme in the cellular mechanism underlying neuronal plasticity: environmental (epigenetic) factors set a cytoplasmic pattern of second messengers, which in turn shift the balance of antagonistic cellular signaling events, leading to alternative cellular responses.